The period for making initial submissions/representations in the Community Governance Review closed on 28 October 2021.

You can view the initial submissions/representations received from town and parish councils, other organisations and members of the public. Supporting information/accompanying documentation to submissions is referenced in this document and can be accessed below:

  1. Blandford Town Council response
  2. Blandford St Mary Parish Council response
  3. Bryanston Parish Council response
  4. Tarrant Launceston and Monkton Parish Council response
  5. Bridport Town Council response
  6. Bridport Town Council response - ward 1 West Bridport and Allington 
  7. Bridport Town Council response - ward 2 Bridport Central
  8. Bridport Town Council response - ward 3 Bradpole
  9. Bridport Town Council response - ward 4 Bothenhampton and Walditch
  10. Bridport Town Council response - ward 5 West Bay
  11. Bridport Town Council response - written representations received 
  12. Allington Parish Council response
  13. Symondsbury Parish Council response 
  14. Symondsbury Parish Council response - plan of overall proposed boundary changes
  15. Symondsbury Parish Council response - plan - West Cliff
  16. Symondsbury Parish Council response - plan - Vearse Farm
  17. Symondsbury Parish Council response - plan - Pymore
  18. Bothenhampton and Walditch Parish Council - Chairman's response 
  19. Bradpole Parish Council response 
  20. Loders Parish Councillor response 
  21. Loders Parish Councillor response 
  22. Burton Bradstock Parish Council response 
  23. Member of the public response - Bradpole
  24. Broadmayne Parish Council response 
  25. Chesil Bank Parish Council response
  26. Chetnole and Stockwood Parish Council response 
  27. Colehill Parish Councillor response 
  28. Colehill Parish Councillor response 
  29. Holt Parish Council response 
  30. Furzehill Residents Association response 
  31. Gillingham Town Council response 
  32. Hilton Parish Council response 
  33. Member of the public response - Frome Vauchurch  
  34. Moreton Parish Council response
  35. Netherbury Parish Council response
  36. Loders Parish Council response 
  37. Vale of Allen Parish Council response
  38. Vale of Allen Parish Council response - Witchampton Crichel
  39. Vale of Allen Parish Council response - Witchampton - Bradford
____________
Pair of linked rings of single atoms of H and Li, H12Li12, calculated

Start (Å):
H 3.21 0.07 -0.01
H 2.54 1.44 0.02
Li 1.56 2.51 0.05
H 0.03 3.03 0.02
Li -1.61 2.71 0.10
Li -2.53 1.45 -0.02
Li -2.86 -0.01 -0.06
Li -2.52 -1.54 0.03
Li -1.59 -2.58 0.04
H 0.02 -2.92 0.02
H 1.31 -2.60 0.06
H 2.48 -1.52 0.00
H 6.17 -0.09 0.04
Li 5.55 0.02 1.55
Li 4.54 0.07 2.38
H 3.08 0.08 2.93
H 1.53 -0.02 2.74
H 0.50 -0.04 1.61
H 0.13 0.07 -0.01
Li 0.60 0.02 -1.42
Li 1.51 0.12 -2.69
H 3.05 0.01 -2.97
Li 4.51 -0.03 -2.60
Li 5.68 -0.07 -1.60

Relaxed: H2Li5, H2Li3, 2 HLi2 and 3 H2
Energy released: 3015 kJ/mol, ±2%

Heated to 2200 K, 1.5 ps at each temperature: H6Li10, 3 H2 and Li2
____________
Back to the piece.
  40. Vale of Allen Parish Council response - document "20211022_161340"
  41. Weymouth Town Council response 
  42. Weymouth Town Council response - summary of discussions with neighbouring parishes
  43. Weymouth Town Council response - warding - abandoned ideas
  44. Weymouth Town Council response - warding final
  45. Weymouth Town Council response - warding final
  46. Wimborne Town Council response 
  47. Wimborne Town Council response 
  48. Wimborne Town Council response 
  49. Winterborne Farringdon Parish Council response
  50. Winterborne St Martin Parish Council response

Following consideration of the submissions made, a report of draft recommendations will be considered by Full Council at its meeting on 15 February 2022.